Friday, July 22, 2005

On the beach after a couple bottles of wine.

It was a good trip. Lots of laughs between Katrine lusting after 12 year olds "no hair! that's perfect!" to knowing offhand the score of the water volley game going on in our pool "Losch von slosch!" And don't forget our collective desire for "pearl necklaces"
Suzy sums it up:
to me, it always seems like you are away as well... off getting your jollies in another land while i'm stuck in podunk pullman, shootin' the shit with locals and foreigners alike, embellishing our differences but in the end realizing that we're all the same. we are all just mere humans. just mere insane humans trying to acheive our far out dreams while suffering through the hardships and, now and then, gobbling up a morsel of sweet-sweet happiness when it falls from the plate of those above us -- and ooh, it tastes so good, like watermelon. and we'll do this daily, all the while complaining about our bosses, co-workers, and roommates, every day, each just like the next, right up until the cows come home...
Whether we are in Germany, Coupeville, Pullman, Tucson, I think we are all just passing days. We all complain about bosses and co workers and are workin towards a dream. Sometimes if we are lucky we are livin a dream, and we dont even know it. I envy Susie boys relatively stress free days, predictable schedule, stable job and the opportunity to meet a variety of people. My schedule, where I live and what I do vary every single day-there is no stability, no security and I cant plan very far into the future. But we all live to fight another day and we learn to deal with what we have got.
to me, it always seems like you are away as well... off getting your jollies in another land while i'm stuck in podunk pullman, shootin' the shit with locals and foreigners alike, embellishing our differences but in the end realizing that we're all the same. we are all just mere humans. just mere insane humans trying to acheive our far out dreams while suffering through the hardships and, now and then, gobbling up a morsel of sweet-sweet happiness when it falls from the plate of those above us -- and ooh, it tastes so good, like watermelon. and we'll do this daily, all the while complaining about our bosses, co-workers, and roommates, every day, each just like the next, right up until the cows come home...
Whether we are in Germany, Coupeville, Pullman, Tucson, I think we are all just passing days. We all complain about bosses and co workers and are workin towards a dream. Sometimes if we are lucky we are livin a dream, and we dont even know it. I envy Susie boys relatively stress free days, predictable schedule, stable job and the opportunity to meet a variety of people. My schedule, where I live and what I do vary every single day-there is no stability, no security and I cant plan very far into the future. But we all live to fight another day and we learn to deal with what we have got.

Count the lines below that hold "O24-H".

~~~
## Conformers, calculated (isolated molecules, atoms numbered as in the SMILES, hydrogens last, from a machine-learned potential, ±0.004 eV)

### CC(=O)N1CC[C@@](Oc2nnn(CO)n2)(N(C)C)[C@@]1(F)[C@@H](S)CO

conformer,shape,ΔE (eV)
1,C1-C2-N4-C5 176°; C6-C7-O8-C9 -42°; C7-O8-C9-N10 86°; N11-N12-C13-O14 -130°; N12-C13-O14-H34 51°; hydrogen bond O14-H···O3 1.89 Å,0.000
2,C1-C2-N4-C5 169°; C6-C7-O8-C9 -30°; C7-O8-C9-N10 90°; N11-N12-C13-O14 -47°; N12-C13-O14-H34 63°,0.029
3,C1-C2-N4-C5 3°; C6-C7-O8-C9 54°; C7-O8-C9-N10 23°; N11-N12-C13-O14 -110°; N12-C13-O14-H34 -70°,0.029
4,C1-C2-N4-C5 171°; C6-C7-O8-C9 60°; C7-O8-C9-N10 13°; N11-N12-C13-O14 -87°; N12-C13-O14-H34 72°,0.090
5,C1-C2-N4-C5 -177°; C6-C7-O8-C9 66°; C7-O8-C9-N10 104°; N11-N12-C13-O14 -108°; N12-C13-O14-H34 -75°,0.095

### CC(=O)N1CC[C@@](Oc2nnn(CO)n2)(N(C)C)[C@@]1(F)[C@H](S)CO

conformer,shape,ΔE (eV)
1,C1-C2-N4-C5 7°; C6-C7-O8-C9 46°; C7-O8-C9-N10 48°; N11-N12-C13-O14 103°; N12-C13-O14-H34 70°; hydrogen bond O24-H···N16 1.84 Å,0.000
2,C1-C2-N4-C5 10°; C6-C7-O8-C9 60°; C7-O8-C9-N10 -75°; N11-N12-C13-O14 109°; N12-C13-O14-H34 74°; hydrogen bond O24-H···N16 1.87 Å,0.041
3,C1-C2-N4-C5 2°; C6-C7-O8-C9 54°; C7-O8-C9-N10 34°; N11-N12-C13-O14 106°; N12-C13-O14-H34 68°,0.091
4,C1-C2-N4-C5 170°; C6-C7-O8-C9 50°; C7-O8-C9-N10 67°; N11-N12-C13-O14 -85°; N12-C13-O14-H34 73°,0.121
5,C1-C2-N4-C5 170°; C6-C7-O8-C9 57°; C7-O8-C9-N10 24°; N11-N12-C13-O14 86°; N12-C13-O14-H34 -72°,0.179

### CC(=O)N1CC[C@@](Oc2nnn(CO)n2)(N(C)C)[C@]1(F)[C@H](S)CO

conformer,shape,ΔE (eV)
1,C1-C2-N4-C5 5°; C6-C7-O8-C9 74°; C7-O8-C9-N10 -70°; N11-N12-C13-O14 109°; N12-C13-O14-H34 72°; hydrogen bond O24-H···O3 1.75 Å,0.000
2,C1-C2-N4-C5 3°; C6-C7-O8-C9 73°; C7-O8-C9-N10 -71°; N11-N12-C13-O14 -88°; N12-C13-O14-H34 71°,0.067
3,C1-C2-N4-C5 1°; C6-C7-O8-C9 75°; C7-O8-C9-N10 107°; N11-N12-C13-O14 93°; N12-C13-O14-H34 -71°,0.244
4,C1-C2-N4-C5 -19°; C6-C7-O8-C9 -56°; C7-O8-C9-N10 61°; N11-N12-C13-O14 50°; N12-C13-O14-H34 -65°; hydrogen bond O24-H···N16 1.87 Å,0.315
5,C1-C2-N4-C5 -164°; C6-C7-O8-C9 59°; C7-O8-C9-N10 11°; N11-N12-C13-O14 105°; N12-C13-O14-H34 70°,0.346
~~~

4